COYLE toasts its motto ‘Recognition through Excellence’ at 22nd anniversary celebrations

Tuesday, 23 March 2021 00:11 -     - {{hitsCtrl.values.hits}}

Crystal structures (computed, machine-learned potential, ±3 kJ/mol per atom)

Mo13Si2Sb2O28
Space group P1 (No. 1), 45 atoms in the conventional cell
Cell: a = 5.836 Å, b = 8.455 Å, c = 12.074 Å, α = 86.49 °, β = 77.51 °, γ = 75.23 °
Si ×1 at 0.1969 0.3176 0.9996
Si ×1 at 0.8049 0.6865 0.0002
Sb ×1 at 0.8506 0.9438 0.3085
Sb ×1 at 0.1552 0.0377 0.7010
Mo ×1 at 0.8615 0.6033 0.7043
Mo ×1 at 0.6060 0.3755 0.1466
Mo ×1 at 0.3993 0.4010 0.7057
Mo ×1 at 0.1401 0.3974 0.2939
Mo ×1 at 0.3952 0.6265 0.8506
Mo ×1 at 0.2795 0.9933 0.4323
Mo ×1 at 0.2769 0.6180 0.1427
Mo ×1 at 0.9990 0.0026 0.9990
Mo ×1 at 0.4230 0.0052 0.1527
Mo ×1 at 0.7288 0.3847 0.8570
Mo ×1 at 0.6022 0.5975 0.2938
Mo ×1 at 0.5718 0.0006 0.8517
Mo ×1 at 0.7219 0.9976 0.5721
O ×1 at 0.8238 0.3720 0.2548
O ×1 at 0.1752 0.3851 0.4280
O ×1 at 0.9177 0.3527 0.9997
O ×1 at 0.2952 0.1184 0.0002
O ×1 at 0.8287 0.6003 0.5707
O ×1 at 0.1811 0.6294 0.7422
O ×1 at 0.9892 0.1080 0.5592
O ×1 at 0.9923 0.8709 0.4448
O ×1 at 0.7043 0.8856 0.0022
O ×1 at 0.2211 0.8711 0.1175
O ×1 at 0.2632 0.3783 0.1104
O ×1 at 0.9552 0.6366 0.2594
O ×1 at 0.4104 0.9079 0.5812
O ×1 at 0.6949 0.1201 0.1292
O ×1 at 0.6455 0.6179 0.1106
O ×1 at 0.0840 0.6536 0.0009
O ×1 at 0.2934 0.8837 0.8614
O ×1 at 0.8008 0.1336 0.8813
O ×1 at 0.5901 0.0794 0.4280
O ×1 at 0.2254 0.1328 0.2804
O ×1 at 0.7789 0.8652 0.7107
O ×1 at 0.3585 0.3838 0.8895
O ×1 at 0.4587 0.1371 0.7134
O ×1 at 0.5574 0.3863 0.5724
O ×1 at 0.7366 0.6273 0.8893
O ×1 at 0.5391 0.8612 0.2880
O ×1 at 0.0459 0.3693 0.7435
O ×1 at 0.4416 0.6073 0.4266
Volume 562.5 Å³ per formula unit, formation energy -7032 kJ/mol

SmMo2SbO9
Space group C2/c (No. 15), 104 atoms in the conventional cell
Cell: a = 12.961 Å, b = 14.228 Å, c = 10.791 Å, β = 123.72 °
Sm ×4 at 0.0000 0.6717 0.7500
Sm ×4 at 0.0000 0.8753 0.2500
Sb ×8 at 0.8654 0.4833 0.4642
Mo ×8 at 0.7466 0.6872 0.1968
Mo ×8 at 0.6541 0.6065 0.5282
O ×8 at 0.9156 0.2135 0.0607
O ×8 at 0.9818 0.5566 0.8992
O ×8 at 0.8112 0.5911 0.5743
O ×8 at 0.4217 0.5168 0.1001
O ×8 at 0.6390 0.4127 0.1790
O ×8 at 0.8187 0.7319 0.7429
O ×8 at 0.8617 0.8374 0.9907
O ×8 at 0.7907 0.4220 0.8019
O ×8 at 0.1215 0.2631 0.7801
Volume 206.9 Å³ per formula unit, formation energy -2895 kJ/mol

From left: Dimuth Chankama Silva (Senior Vice Chairman – 2021/22), Saranga Goonewardena (Chairman – 2021/22), Chamath Kottage (Chairman – 2020/21) and Rasith Wickramasingha (Vice Chairman – 2021/22)

Prime Minister Mahinda Rajapaksa addressing the gathering


Chief Guest Prime Minister Mahinda Rajapaksa attended the occasion at the COYLE anniversary celebrations following the 22nd AGM and appointment of the new Chairman of the Chamber of Young Lankan Entrepreneurs (COYLE.) The new Chairman (2021/22) Saranga Goonawardena takes the Chamber lead from outgoing Chairman Chamath Kottage. 

The event was held recently at the Shangri-La Hotel, Colombo. Also present at the gala function were several ministers and state ministers together with secretaries and government officials. 

The anniversary celebrations of COYLE marked its ongoing success story and more importantly, was a platform to showcase the business sector’s contributions towards the Sri Lanka’s economy over the years. Members who attended comprised of business magnates from big blue-chip companies to medium and small scale start-ups and individual entrepreneurs.

(numbers from a calculation from elsewhere)
____________
Crystal structure (calculated, ±1.2 kcal/mol per atom)

Mg2MnGa3
Space group Cmcm (No. 63), 24 atoms in the conventional cell
Cell: a = 5.430 Å, b = 8.670 Å, c = 8.557 Å
Mg ×8 at 0.5000 0.8265 0.5664; neighbours 9 Ga at 2.89–3.16 Å, 3 Mn at 3.07–3.14 Å, 4 Mg at 3.14–3.23 Å
Mn ×4 at 0.5000 0.6598 0.2500; neighbours 6 Ga at 2.53–2.59 Å, 6 Mg at 3.07–3.14 Å
Ga ×8 at 0.7364 0.9107 0.2500; neighbours 2 Mn at 2.53–2.59 Å, 4 Ga at 2.57–2.86 Å, 6 Mg at 2.96–3.08 Å
Ga ×4 at 0.0000 0.0000 0.0000; neighbours 2 Mn at 2.55 Å, 4 Ga at 2.69 Å, 6 Mg at 2.89–3.16 Å
Volume 100.7 Å³ per formula unit, formation energy -26 kcal/mol


Crystal structures (±3 kJ/mol per atom)

TeI7
Space group P4/nmm (No. 129), 16 atoms in the conventional cell, origin choice 2
Cell: a = 11.945 Å, c = 6.041 Å
Te ×2 at 0.2500 0.2500 0.7462
I ×8 at 0.2500 0.4949 0.7474
I ×2 at 0.2500 0.2500 0.2468
I ×4 at 0.7500 0.2500 0.7499
Volume 431.0 Å³ per formula unit, formation energy 119 kJ/mol

SnC2O4
Space group C2/c (No. 15), 28 atoms in the conventional cell
Cell: a = 10.301 Å, b = 5.453 Å, c = 8.224 Å, β = 125.11 °
Sn ×4 at 0.0000 0.8802 0.2500
C ×8 at 0.8025 0.7028 0.4678
O ×8 at 0.0666 0.1890 0.4592
O ×8 at 0.7518 0.5279 0.3499
Volume 94.5 Å³ per formula unit, formation energy -875 kJ/mol

Sr3ScRhO6
Space group R-3c (No. 167), 66 atoms in the conventional cell
Cell: a = 9.628 Å, c = 10.997 Å
Sr ×18 at 0.7035 0.6667 0.4167
Sc ×6 at 0.0000 0.0000 0.7500
Rh ×6 at 0.0000 0.0000 0.5000
O ×36 at 0.1739 0.0211 0.6189
Volume 147.1 Å³ per formula unit, formation energy -3097 kJ/mol
____________
(end of the data)

The grandeur of the event which consisted of a show of traditional music and dance acts, was followed by a top-class dinner. However, it still managed to remain focused on offering networking opportunities that allowed members face-to-face interaction which leads to stronger relationships.

The Prime Minister in his address stated, “COYLE has and always will be a partner in progress with the Governments of Sri Lanka and in the present challenging times, preserving and creating jobs must be our absolute top priority. We have to keep working towards this and there are plenty of opportunities. It is something we cannot achieve without the business community and we need to think about this, not only for us, but also in your own interests. Let us stand united to lift the standard of living of the people of our country.  Since COYLE’s inception, its members and leadership have maintained the same unwavering fervor and passion for our country. The success of COYLE will ensure a better future for Sri Lanka.”

Established in 1999, the chamber is a business information portal that strengthens informal relationships while collaborating ventures and resources that generate new business opportunities. COYLE is the only chamber where the controlling shareholders and chairmen sit and advocate together. COYLE members controlling over 500 companies, provide direct employment to over 500,000 and indirect employment to over 2.5m Sri Lankans. COYLE’s contribution to the country’s annual GDP is over Rs. 650 billion. 

-- numbers from a calculation --
/*
## Crystal structures (calculated, ±1.5 kcal/mol per atom)

### ErZr11Si11PO48
Space group C222 (No. 21), 288 atoms in the conventional cell
Cell: a = 5.952 Å, b = 9.355 Å, c = 56.245 Å
Er ×4 at 0.2500 0.2500 0.0432
Zr ×4 at 0.7500 0.7500 0.8724
Zr ×4 at 0.7500 0.2500 0.7897
Zr ×4 at 0.0000 0.0000 0.0863
Zr ×4 at 0.2500 0.2500 0.7069
Zr ×2 at 0.0000 0.5000 0.0000
Zr ×4 at 0.7500 0.2500 0.6242
Zr ×4 at 0.7500 0.7500 0.5414
Zr ×4 at 0.5000 0.0000 0.8311
Zr ×4 at 0.0000 0.0000 0.7483
Zr ×4 at 0.0000 0.5000 0.6655
Zr ×4 at 0.0000 0.0000 0.5828
Zr ×2 at 0.5000 0.0000 0.5000
Si ×4 at 0.5000 0.0000 0.0863
Si ×2 at 0.0000 0.0000 0.0000
Si ×4 at 0.0000 0.0000 0.8310
Si ×4 at 0.2500 0.7500 0.8727
Si ×4 at 0.5000 0.0000 0.7483
Si ×4 at 0.2500 0.2500 0.7897
Si ×4 at 0.0000 0.0000 0.6655
Si ×4 at 0.7500 0.2500 0.7069
Si ×4 at 0.0000 0.5000 0.5828
Si ×4 at 0.2500 0.2500 0.6242
Si ×2 at 0.0000 0.0000 0.5000
Si ×4 at 0.7500 0.2500 0.5414
P ×4 at 0.2500 0.7500 0.0429
O ×8 at 0.6794 0.0938 0.1016
O ×8 at 0.3135 0.0878 0.0714
O ×8 at 0.1864 0.0897 0.0150
O ×8 at 0.9099 0.3407 0.0277
O ×8 at 0.0913 0.8406 0.0582
O ×8 at 0.1799 0.0918 0.8463
O ×8 at 0.8198 0.0918 0.8158
O ×8 at 0.9294 0.3417 0.8573
O ×8 at 0.6800 0.0919 0.7635
O ×8 at 0.0695 0.8424 0.8879
O ×8 at 0.3199 0.0918 0.7331
O ×8 at 0.9300 0.8418 0.7745
O ×8 at 0.1800 0.0918 0.6808
O ×8 at 0.0700 0.3418 0.8050
O ×8 at 0.8200 0.0918 0.6503
O ×8 at 0.9301 0.3418 0.6917
O ×8 at 0.6801 0.0919 0.5980
O ×8 at 0.0700 0.8419 0.7222
O ×8 at 0.3200 0.0918 0.5675
O ×8 at 0.9301 0.8419 0.6089
O ×8 at 0.1801 0.0919 0.5152
O ×8 at 0.0700 0.3419 0.6394
O ×8 at 0.9301 0.3419 0.5262
O ×8 at 0.0700 0.8418 0.5566
Volume 782.9 Å³ per formula unit, formation energy -5835 kcal/mol

### GdSn2
Space group Cmcm (No. 63), 12 atoms in the conventional cell
Cell: a = 4.399 Å, b = 16.348 Å, c = 4.299 Å
Gd ×4 at 0.5000 0.0991 0.2500
Sn ×4 at 0.0000 0.2481 0.2500
Sn ×4 at 0.5000 0.4381 0.2500
Volume 77.3 Å³ per formula unit, formation energy -51 kcal/mol

### Cu2S
Space group P4_32_12 (No. 96), 12 atoms in the conventional cell
Cell: a = 4.040 Å, c = 10.832 Å
Cu ×8 at 0.0638 0.5963 0.3332
S ×4 at 0.4420 0.5580 0.7500
Volume 44.2 Å³ per formula unit, formation energy -19 kcal/mol
Same arrangement of atoms: Cu2Se

### La2CdHg
Space group Imm2 (No. 44), 8 atoms in the conventional cell
Cell: a = 3.904 Å, b = 5.275 Å, c = 10.980 Å
La ×2 at 0.5000 0.5000 0.7324
La ×2 at 0.5000 0.0000 0.5121
Cd ×2 at 0.0000 0.0000 0.7801
Hg ×2 at 0.0000 0.5000 0.4755
Volume 113.1 Å³ per formula unit, formation energy -38 kcal/mol

### TiU8S17
Space group C2/m (No. 12), 52 atoms in the conventional cell
Cell: a = 13.211 Å, b = 8.426 Å, c = 10.400 Å, β = 101.09 °
U ×8 at 0.9417 0.7560 0.7976
U ×4 at 0.2949 0.5000 0.0425
U ×4 at 0.8182 0.5000 0.4799
Ti ×2 at 0.0000 0.0000 0.5000
S ×8 at 0.8728 0.6957 0.0335
S ×8 at 0.8674 0.8091 0.5280
S ×4 at 0.2908 0.5000 0.7776
S ×4 at 0.4395 0.5000 0.2718
S ×4 at 0.1972 0.5000 0.2552
S ×4 at 0.9795 0.5000 0.3327
S ×2 at 0.0000 0.0000 0.0000
Volume 568.0 Å³ per formula unit, formation energy -1106 kcal/mol

### NdCuSi
Space group P6_3/mmc (No. 194), 6 atoms in the conventional cell
Cell: a = 4.194 Å, c = 7.806 Å
Nd ×2 at 0.0000 0.0000 0.5000
Cu ×2 at 0.3333 0.6667 0.2500
Si ×2 at 0.6667 0.3333 0.2500
Volume 59.5 Å³ per formula unit, formation energy -47 kcal/mol
Same arrangement of atoms: BeZrSi, YCuSi, HoCuGe, BaHgSn

### NpFe4P12
Space group Im-3 (No. 204), 34 atoms in the conventional cell
Cell: a = 7.742 Å
*/

COYLE is proud and appreciative of the longevity it has held within the business community of Sri Lanka. It has spent the last 22 years since its establishment helping the country’s business community grow and in turn their growth has led businesses to give back to the community which strengthens the economy. 

This year’s celebration was a chance for the chamber to look back at its history within the community and continue to enhance its program to best serve its members. In its 22-year history, the names and faces of the chamber may have changed, but its focus hasn’t – providing its members unique opportunities that are meant to grow their businesses.